[Task]
How many lines further on contain "group"?

[Data]
=====
Crystal structures (computed, from a machine-learned potential, ±0.05 eV per atom)

TlH12C4N5Br4
Space group P2_1/c (No. 14), 104 atoms in the conventional cell
Cell: a = 9.892 Å, b = 6.881 Å, c = 22.125 Å, β = 112.84 °
Tl ×4 at 0.2824 0.0073 0.0725
H ×4 at 0.7226 0.4833 0.7522
H ×4 at 0.6374 0.0062 0.5833
H ×4 at 0.7619 0.1867 0.6844
H ×4 at 0.2030 0.8910 0.6698
H ×4 at 0.0280 0.4482 0.0899
H ×4 at 0.2104 0.5502 0.7435
H ×4 at 0.2252 0.3470 0.9194
H ×4 at 0.0651 0.9777 0.7996
H ×4 at 0.0622 0.7551 0.3941
H ×4 at 0.8046 0.5655 0.6281
H ×4 at 0.6137 0.7464 0.0883
H ×4 at 0.3872 0.5591 0.8080
C ×4 at 0.6943 0.6292 0.1023
C ×4 at 0.8442 0.7395 0.7081
C ×4 at 0.0939 0.3779 0.1863
C ×4 at 0.7305 0.4438 0.2037
Br ×4 at 0.5301 0.1282 0.8185
Br ×4 at 0.9526 0.1426 0.9237
Br ×4 at 0.6737 0.3542 0.5242
Br ×4 at 0.3036 0.3744 0.0692
N ×4 at 0.1452 0.4232 0.3227
N ×4 at 0.9982 0.8730 0.3771
N ×4 at 0.8095 0.0256 0.2953
N ×4 at 0.7659 0.6135 0.1734
N ×4 at 0.0820 0.2412 0.2259
Volume 346.9 Å³ per formula unit, formation energy -7.13 eV per formula unit

---

Zn3H24C12Br11O6
Space group P-1 (No. 2), 112 atoms in the conventional cell
Cell: a = 7.726 Å, b = 13.346 Å, c = 16.096 Å, α = 99.84 °, β = 103.08 °, γ = 104.07 °
Zn ×2 at 0.8887 0.3422 0.7738
Zn ×2 at 0.8193 0.0530 0.7628
Zn ×2 at 0.8814 0.8070 0.7241
H ×2 at 0.3604 0.5763 0.8861
H ×2 at 0.3509 0.4582 0.8117
H ×2 at 0.2397 0.5779 0.7265
H ×2 at 0.0739 0.5885 0.7864
H ×2 at 0.8387 0.5104 0.6451
H ×2 at 0.0008 0.4830 0.5876
H ×2 at 0.8501 0.2898 0.5583
H ×2 at 0.6752 0.3527 0.5249
H ×2 at 0.4574 0.2253 0.5413
H ×2 at 0.4268 0.2454 0.6481
H ×2 at 0.4240 0.0555 0.5807
H ×2 at 0.6641 0.1094 0.5905
H ×2 at 0.3371 0.1138 0.7206
H ×2 at 0.3889 0.9900 0.7106
H ×2 at 0.4185 0.0542 0.8647
H ×2 at 0.5442 0.1858 0.8646
H ×2 at 0.6729 0.0690 0.9842
H ×2 at 0.8818 0.0590 0.9603
H ×2 at 0.9311 0.2286 0.0606
H ×2 at 0.7600 0.2619 0.9856
H ×2 at 0.0115 0.4136 0.0028
H ×2 at 0.1834 0.3636 0.0596
H ×2 at 0.3051 0.3541 0.9227
H ×2 at 0.3396 0.4816 0.9915
C ×2 at 0.2680 0.5058 0.8361
C ×2 at 0.1527 0.5377 0.7627
C ×2 at 0.9125 0.4536 0.6276
C ×2 at 0.7782 0.3456 0.5808
C ×2 at 0.5193 0.2266 0.6097
C ×2 at 0.5495 0.1205 0.6165
C ×2 at 0.4451 0.0756 0.7390
C ×2 at 0.5176 0.1014 0.8374
C ×2 at 0.7768 0.1006 0.9518
C ×2 at 0.8636 0.2183 0.9907
C ×2 at 0.1033 0.3641 0.9943
C ×2 at 0.2359 0.4110 0.9463
Br ×2 at 0.6744 0.3820 0.8460
Br ×2 at 0.0341 0.2013 0.7360
Br ×2 at 0.6574 0.8858 0.6460
Br ×2 at 0.0357 0.9677 0.8452
Br ×2 at 0.7384 0.6554 0.7666
Br ×2 at 0.1239 0.7828 0.6587
Br ×2 at 0.4087 0.8099 0.8348
Br ×2 at 0.6335 0.8193 0.9613
Br ×2 at 0.0385 0.9384 0.5382
Br ×2 at 0.2073 0.3681 0.5004
Br ×2 at 0.4395 0.4969 0.6137
O ×2 at 0.1408 0.4443 0.8736
O ×2 at 0.0257 0.4401 0.7062
O ×2 at 0.6899 0.3106 0.6441
O ×2 at 0.6004 0.1169 0.7072
O ×2 at 0.6888 0.0744 0.8589
O ×2 at 0.9967 0.2586 0.9476
Volume 761.3 Å³ per formula unit, formation energy -25.76 eV per formula unit

---

TcH36C12P4Br2
Space group Fmm2 (No. 42), 220 atoms in the conventional cell
Cell: a = 13.185 Å, b = 13.342 Å, c = 11.970 Å
Tc ×4 at 0.0000 0.0000 0.9930
P ×8 at 0.0000 0.6774 0.4684
P ×8 at 0.3188 0.0000 0.5325
H ×16 at 0.3918 0.6865 0.8068
H ×16 at 0.8150 0.6100 0.6915
H ×16 at 0.3240 0.7216 0.9277
H ×16 at 0.7733 0.6736 0.5705
H ×16 at 0.9099 0.8078 0.3657
H ×16 at 0.1902 0.5887 0.1390
H ×16 at 0.9334 0.7490 0.6385
H ×16 at 0.2470 0.5659 0.8623
H ×8 at 0.0000 0.8413 0.5602
H ×8 at 0.1535 0.0000 0.4404
C ×16 at 0.8961 0.7289 0.3845
=====

[Answer]
3